Feeling Stuck

in #philosophy7 years ago


It's easy to get caught up on the external environment and everything that is happening. The problem that it seems many of us run into is that we neglect to see ourselves as part of everything that is happening and in that mindset it feels like everything is happening to us. From this perspective, everything can be taken personally and it's easy to get caught up in the victim mentality of it all. The truth that I've found is that nothing is happening to us as we are as much of the happening as we are the one it's happening to in the grand scheme of things. So how do we get unstuck or escape that separatist view of existence?

My experience has been that we have to stop seeing ourselves as separate from the rest of existence and look within ourselves for the answers or acceptance that we are seeking. It's easy to get pissed off when someone cuts in front of us at the checkout line or things don't go the way we planned, but if we look inwards instead of externally for the resolution to these occurrences, we can often find that in some way, we allowed or wanted this thing to happen. We do this through our own thoughts, actions, expectations, and sense of entitlement. The idea that anyone owes us anything needs to be removed to get unstuck.


It takes a lot of mindfulness and self awareness to solve these issues though, and perhaps there in lies the problem. It's a bit of a chicken and the egg situation when it comes to awareness. You can't make yourself aware anymore than anyone else can make you aware of something. It doesn't really matter how it's worded or how many ways it's communicated if someone can't fathom that they lack this intangible thing or that it even exists. Perhaps it's the same reason why people believe in things like magic or the supernatural. It's just their way of understanding, rationalizing, or rejecting something beyond their own comprehension. What I view as spirituality and self awareness can just as easily be viewed as 'woo woo' by someone that doesn't share that perspective.

Acceptance seems to be fundamental to gaining perspective, perhaps the answer stems from there. If we can accept that we have a limited perspective and that others do as well, then perhaps we can take things less personally. It really doesn't even require us to understand the other person's perspective to recognize that their actions are not about us anymore than ours are about them. If people are fundamentally just playing their parts and focusing on themselves, it's rather a waste of time to bother blaming as it's simply giving away our own power to accept things. Blaming a person for cutting you off in the checkout line is kind of comical when you realize that you are both just caught up in the expectation that you have some sort of control of when or how you get somewhere.


If we can see that we are as much a part of reality as anything else, then ultimately it's just giving ourselves a reality check. The person that cut us off is just playing their part as much as we are and if we can see that, then there is no need to react as it's simply our own desire for control that made us upset in the first place. The more hostility and negativity we put out into reality, the more returns to us. We can think of it as karma if we want or just consider it logically. Violence begets violence and peace begets peace. The more we react to the universe, the more it reacts to us. Essentially there is no one to blame but ourselves at the end of the day as we are equally a part of reality.

From this understanding, it seems obvious to me that the more 'stuck' we feel, the more reason we will receive to feel stuck. The more we resist change, the more change will get thrown at us until we stop resisting. There is no way to control existence and the more we try to control existence through other people or things and the environment around us, the more out of control we are going to feel when things don't go according to our plans. On the contrary if we can find peace within ourselves and just accept the universe as it is, it will in turn accept us as we are and the experience, at least in my opinion, is much more enjoyable. Namaste.

Image sources: 1 , 2 , 3


I love this! I feel this way sometimes, It's so easy to feel stuck. And we often blame external things, Rather than ourselves for the problems in our lives. Sometimes we also have to accept the change as you said rather than continuously fighting it.

Happy vallentines day @kaylinart
Please kaylinart check my profile

It seems the more we resist the harder it hits us. Some things just don't make sense or go the way we think we want, but it always works out how it needs to. Thanks for stopping by! :)

Sometimes in life I can’t help but feel “wow things in your life must be going great if that tinny little nothing made you go nuclear and breath fire on everyone.”

In society a small amount of people who seem to have to be “most outraged” at whatever to get the attention they crave is a bit much. Most days when dealing with people I just try to have the mindset that I don’t understand what is going on into their life and a little kindness can go a long way. If not I’ll just get out their way the sooner they are done the sooner they are gone!

I like to think “I can think my way out of most situations in life” that drag me down and cause such a “stuck feeling.” However that in itself is a bit of a trap. I hardly have all the answers and of what I do know I’m no expect most of the time to start with.

As far as being at peace with the universe well that just make things to easy. I'm willing to accept many things can't change and what efforts I could put into them might not change enough to matter. However, I'll still try and create a universe around me that I can enjoy living in.

I get that, I just try to remember that I'm as much the problem as the solution and work it that way. We all end up getting to the same place eventually though, so I don't let it bother me too much if possible. Thanks for stopping by!

What and how we see ourselves is how we are

Very true, except for those people that can't see themselves because they are stuck looking at everything and everyone else. :)

True dat. Other people cannot be a mirror to reflect whom you were.

If you are stuck measuring yourself to others, yoy will be bias as you will always see something they are better than you. Measure yourself with your goals @clayboyn

most ofthe time when we get stuck is because we did not heed to the warnings that are around us, we fail cause we have not been serious of what we are supposed to be doing, at that point we need to step back look at things and then re plan everything a fresh

My only problem with too much planning is the attachment to outcomes (expectations) involved with planning. I think it's important to be mindful of what's actually happening and not be too fixated on our own ideas of what we think we want to happen. Go with the flow so to say.

A lot of people feel like this. "We do this through our own thoughts, actions, expectations, and sense of entitlement." You hit the nail on the head there too!

I agree with you! I especially like this idea. It's stupid to take offense at other people, because they didn't do or say what you wanted. Often you need to let the situation go and you will see how everything falls into place)

Accepting what we can observe and know, understanding that there is a lot of what we cannot perceive, taking responsibility, and acting according to it. :)

Very good post! :)

Great pictures! I've been consistently practicing (and I do mean "practicing":-) mindfulness for almost a year now and I love what you wrote, but my anxious brain and personality make it very difficult for me to get my head around how it is supposed to work. I think that after all this time, I am calmer and better able to accept the things going on around me with equanimity. As for accepting myself for who I am, that is much harder! I'm gonna keep working on it though - I know I'm only torturing myself...

You'll get there, just know it's possible and that's where you're going.

The page is interrupted here by simulation data:
____________
A relaxed molecule, calculated positions (Å). Atoms in no particular order

atom x y z
O1 -3.325 -0.816 0.534
O2 0.728 0.733 0.292
C3 2.782 -0.961 1.094
C4 -3.610 2.559 -1.396
C5 -1.503 2.128 -0.806
C6 -2.306 1.110 -0.380
H7 -2.067 3.991 -1.926
H8 2.612 -0.514 -1.057
C9 3.129 -1.153 -0.351
C10 1.324 -1.301 1.386
C11 0.340 -0.325 0.766
C12 4.005 -2.054 -0.793
H13 4.215 -2.166 -1.847
O14 -3.607 1.371 -0.741
C15 -2.355 3.063 -1.464
H16 -0.443 2.179 -0.653
H17 2.958 0.077 1.377
H18 1.085 -2.309 1.041
H19 -4.568 2.901 -1.742
H20 -4.044 -0.309 0.143
H21 3.426 -1.591 1.708
H22 1.138 -1.295 2.465
H23 4.538 -2.702 -0.109
C24 -1.051 -0.758 0.820
C25 -2.161 -0.151 0.336
H26 -1.239 -1.708 1.303

Bonds of each atom but hydrogen, with their lengths:
O1: H20 0.963, C25 1.355
O2: C11 1.223
C3: C9 1.498, C10 1.525, H17 1.090, H21 1.090
C4: O14 1.357, C15 1.354, H19 1.074
C5: C6 1.365, C15 1.426, H16 1.072
C6: C5 1.365, O14 1.375, C25 1.457
C9: C3 1.498, H8 1.084, C12 1.332
C10: C3 1.525, C11 1.518, H18 1.092, H22 1.095
C11: O2 1.223, C10 1.518, C24 1.458
C12: C9 1.332, H13 1.081, H23 1.083
O14: C4 1.357, C6 1.375
C15: C4 1.354, C5 1.426, H7 1.076
C24: C11 1.458, C25 1.355, H26 1.082
C25: O1 1.355, C6 1.457, C24 1.355

Double bonds: O2=C11, C9=C12, C24=C25
Aromatic bonds: C4:O14, C4:C15, C5:C6, C5:C15, C6:O14

SMILES: C=CCCC(=O)/C=C(/O)c1ccco1

Atoms in the order of the SMILES: C12, C9, C3, C10, C11, O2, C24, C25, O1, C6, C5, C15, C4, O14
____________

But its human nature that he resist change and also feel any change.. Actually we feel any change and this cause stress and tension.. You are right less feel ll less any resistence

I don't view the point of it as to not feel it or really to react any specific way, I prefer to just not resist change and enjoy the experience.

Yeak now i pick the point completely.. I am agree.. But actually its our nature coz only thinking of not to resist is difficicult then act ll be more dufficult i think..

Wow. Glad I read this before bedtime. My mind will go to work on it (while I'm sleeping). Parts of it I had already accepted--there's no place for blame. Once something is done it's done, and, I will not fuel hostility. But the rest of it--"There's no way to control existence and the more we try to control existence...the more out of control we are going to feel..." Well, my mind will be busy tonight.

Hopefully it leads you to some new understanding. :)

I am so going through this reality check, since my perception has changed into a spiritual one and I started understanding everything from a new perspective, I had problems. I felt like everything was happening to me, and being a in sort of victim state of mind. But that's changing these days and I can feel and see it. Especially because I am living in a big household these days. So this post means a lot to me and it barely happens that someone in steemit has affected me that much with their words. Thank you and resteemed! Much love :)

I'm glad you found my post valuable to you. Thanks for the kind words and for checking it out! :)

Violence begets violence and peace begets peace. The more we react to the universe, the more it reacts to us.

I've been trying to apply the law of attraction and this seems to be the perfect explanation.

Lately, I've realised that the more peace you can cultivate within (by accepting what you can't change), the easier it is to accept and deal life challenges.

Thanks for sharing


I totally agree with your 'woo woo' perspective.
Life is a game. You just have to know the rules. If you want peace be peace.

I truly like philosophy & psychology very much.. i liked "a chicken & the egg situation" topic much... 😁👍

I think the problem is, the whole country has that mentality, that someone owes them something!

Exploring Nature and facing little hurdles you'll remember that for long time

Amazing participant Glorious thank you for sharing

like my photos
And follow

I need a break right now. That looks like the perfect place. :)

################we fail cause we have not been serious of what we are supposed to be doing, at that point we need to step back look at things and then re plan everything a fresh

Pretty flowers. If I have to pick a rose I'd have to say yellow is my favorite shade. All are pretty to look at though. Have a happy Valentine's Day.

@clayboyn is a life coach, speaker, podcast host, and inspired entrepreneur. Her work is centered around the idea of reclaiming your instinct—a practice focused on quieting the clamor

it amazing post
I usually play with my friends when I'm out



Yes,thank you adventure


Happy Valentines Day!